How many lines below contain "La2Te4O11"?

<<<
## Crystal structures (calculated, from a machine-learned potential, ±3 kJ/mol per atom)

### La2TeO6
Space group R-3 (No. 148), 27 atoms in the conventional cell
Cell: a = 5.796 Å, c = 13.041 Å
La ×6 at 0.6667 0.3333 0.0796; neighbours 12 O at 2.40–3.41 Å
Te ×3 at 0.0000 0.0000 0.0000; neighbours 6 O at 1.91 Å
O ×18 at 0.0368 0.6051 0.7495; neighbours 1 Te at 1.91 Å, 4 La at 2.40–3.41 Å
Volume 126.5 Å³ per formula unit, formation energy -2356 kJ/mol

### La2TeO2
Space group I4/mmm (No. 139), 10 atoms in the conventional cell
Cell: a = 4.097 Å, c = 13.029 Å
La ×4 at 0.0000 0.0000 0.6580; neighbours 4 O at 2.37 Å, 4 Te at 3.55 Å
Te ×2 at 0.0000 0.0000 0.0000; neighbours 8 La at 3.55 Å
O ×4 at 0.5000 0.0000 0.7500; neighbours 4 La at 2.37 Å
Volume 109.3 Å³ per formula unit, formation energy -1593 kJ/mol

* * *

## Crystal structures (±0.03 eV/atom)

### La2Te4O11
Space group C2/c (No. 15), 68 atoms in the conventional cell
Cell: a = 12.773 Å, b = 5.278 Å, c = 16.370 Å, β = 105.93 °
La ×8 at 0.1184 0.2562 0.5380; neighbours 8 O at 2.41–2.64 Å
Te ×8 at 0.1185 0.7306 0.7038; neighbours 3 O at 1.83–1.98 Å
Te ×8 at 0.1311 0.2785 0.8709; neighbours 3 O at 1.87 Å
O ×4 at 0.0000 0.8562 0.7500; neighbours 2 Te at 1.98 Å
O ×8 at 0.3524 0.5517 0.8258; neighbours 1 Te at 1.83 Å, 1 La at 2.41 Å
O ×8 at 0.9733 0.5995 0.8971; neighbours 1 Te at 1.88 Å, 2 La at 2.54–2.64 Å
O ×8 at 0.0732 0.1252 0.9516; neighbours 1 Te at 1.87 Å, 2 La at 2.44–2.59 Å
O ×8 at 0.7490 0.4322 0.3701; neighbours 1 Te at 1.87 Å, 1 La at 2.54 Å
O ×8 at 0.2067 0.4634 0.4408; neighbours 1 Te at 1.87 Å, 2 La at 2.45 Å
Volume 265.3 Å³ per formula unit, formation energy -2.049 eV/atom

---

### La2TeO6
Space group P2_12_12_1 (No. 19), 36 atoms in the conventional cell
Cell: a = 5.503 Å, b = 9.420 Å, c = 10.330 Å
La ×4 at 0.5284 0.6048 0.9555; neighbours 9 O at 2.37–3.34 Å
La ×4 at 0.5276 0.7183 0.3589; neighbours 7 O at 2.41–2.61 Å
Te ×4 at 0.4580 0.4956 0.6391; neighbours 6 O at 1.90–1.95 Å
O ×4 at 0.2985 0.6381 0.1737; neighbours 1 Te at 1.93 Å, 3 La at 2.41–3.14 Å
O ×4 at 0.7150 0.6109 0.5636; neighbours 1 Te at 1.95 Å, 3 La at 2.49–2.71 Å
O ×4 at 0.6766 0.1331 0.7471; neighbours 1 Te at 1.90 Å, 2 La at 2.39–2.44 Å
O ×4 at 0.6673 0.4449 0.7773; neighbours 1 Te at 1.90 Å, 2 La at 2.43–2.50 Å
O ×4 at 0.2516 0.5852 0.5091; neighbours 1 Te at 1.95 Å, 3 La at 2.43–2.61 Å
O ×4 at 0.0627 0.1458 0.4821; neighbours 1 Te at 1.92 Å, 3 La at 2.37–3.34 Å
Volume 133.9 Å³ per formula unit, formation energy -2.803 eV/atom

* * *

## Crystal structure (calculated, ±3 kJ/mol per atom)

Na3Hf2Nb2Si3P3O24
Space group P1 (No. 1), 111 atoms in the conventional cell
Cell: a = 8.797 Å, b = 8.831 Å, c = 22.235 Å, α = 90.23 °, β = 90.18 °, γ = 119.71 °
Na: neighbours 6 to 8 O at 2.31–3.04 Å
Hf: neighbours 6 O at 1.94–2.21 Å
Nb: neighbours 6 O at 1.87–2.09 Å
Si: neighbours 4 O at 1.59–1.67 Å
P: neighbours 4 O at 1.52–1.54 Å
O: neighbours 0 to 1 P at 1.52–1.54 Å, 0 to 1 Nb at 1.87–2.09 Å, 0 to 1 Si at 1.59–1.67 Å, 0 to 2 Na at 2.31–3.04 Å, 0 to 1 Hf at 1.94–2.21 Å
Volume 500.0 Å³ per formula unit, formation energy −10632 kJ/mol
>>>

1